== Material ==
=====
Relaxed crystal structures (calculated, ±1.2 kcal/mol per atom)

### BC5
Space group P-1 (No. 2), 12 atoms in the conventional cell
Cell: a = 3.794 Å, b = 4.916 Å, c = 6.287 Å, α = 90.72 °, β = 90.17 °, γ = 110.12 °
B ×2 at 0.3007 0.2781 0.2496
C ×2 at 0.0552 0.4115 0.7503
C ×2 at 0.3250 0.5994 0.2497
C ×2 at 0.3014 0.7187 0.7504
C ×2 at 0.2815 0.2216 0.7504
C ×2 at 0.8873 0.0837 0.2496
Volume 55.0 Å³ per formula unit, formation energy 57 kcal/mol

---

### MoReSi4
Space group P4/mmm (No. 123), 6 atoms in the conventional cell
Cell: a = 3.186 Å, c = 7.771 Å
Re ×1 at 0.0000 0.0000 0.5000
Si ×2 at 0.0000 0.0000 0.1659
Si ×2 at 0.5000 0.5000 0.6672
Mo ×1 at 0.5000 0.5000 0.0000
Volume 78.9 Å³ per formula unit, formation energy -43 kcal/mol

---

### Tl2ZnI4
Space group P2_1 (No. 4), 14 atoms in the conventional cell
Cell: a = 7.711 Å, b = 7.995 Å, c = 9.064 Å, β = 107.28 °
Tl ×2 at 0.2548 0.9695 0.4384
Tl ×2 at 0.2639 0.9802 0.9416
Zn ×2 at 0.7172 0.0286 0.8026
I ×2 at 0.4642 0.2619 0.7340
I ×2 at 0.5278 0.7529 0.7517
I ×2 at 0.0885 0.5562 0.3882
I ×2 at 0.0923 0.5633 0.9089
Volume 266.8 Å³ per formula unit, formation energy -113 kcal/mol

---

### Na3GaSn3Si3S3O24
Space group P1 (No. 1), 111 atoms in the conventional cell
Cell: a = 8.578 Å, b = 8.667 Å, c = 22.224 Å, α = 90.53 °, β = 90.27 °, γ = 119.26 °
Na: neighbours 6 to 8 O at 2.19–3.05 Å
Ga: neighbours 5 to 6 O at 1.80–2.32 Å
Si: neighbours 4 O at 1.59–1.64 Å
Sn: neighbours 6 O at 1.90–2.25 Å
S: neighbours 4 O at 1.43–1.50 Å
O: neighbours 0 to 1 S at 1.43–1.50 Å, 0 to 1 Ga at 1.80–2.32 Å, 0 to 1 Si at 1.59–1.64 Å, 0 to 2 Na at 2.19–3.05 Å, 0 to 1 Sn at 1.90–2.25 Å
Volume 480.4 Å³ per formula unit, formation energy -1828 kcal/mol

---

### Li4Mn3H2P4O16
Space group P2_1/c (No. 14), 58 atoms in the conventional cell
Cell: a = 9.308 Å, b = 9.386 Å, c = 8.371 Å, β = 115.82 °
Li ×4 at 0.9568 0.6426 0.4171
Li ×4 at 0.6997 0.0207 0.2919
Mn ×4 at 0.6162 0.3698 0.3992
Mn ×2 at 0.5000 0.0000 0.5000
P ×4 at 0.8300 0.3196 0.1920
P ×4 at 0.6292 0.6822 0.4316
H ×4 at 0.9108 0.8018 0.1715
O ×4 at 0.9978 0.8072 0.3004
O ×4 at 0.8044 0.7902 0.9830
O ×4 at 0.7619 0.1682 0.1688
O ×4 at 0.7291 0.4088 0.0297
O ×4 at 0.8471 0.3875 0.3655
O ×4 at 0.6087 0.8812 0.0890
O ×4 at 0.4688 0.3205 0.1294
O ×4 at 0.5600 0.5750 0.2759
Volume 329.1 Å³ per formula unit, formation energy -1599 kcal/mol

---

### LiMn2O2F3
Space group C2 (No. 5), 32 atoms in the conventional cell
Cell: a = 10.771 Å, b = 4.901 Å, c = 6.789 Å, β = 109.38 °
Li ×4 at 0.0224 0.4260 0.7449
Mn ×4 at 0.3127 0.4822 0.8795
Mn ×4 at 0.3061 0.5231 0.3752
O ×4 at 0.3031 0.6864 0.1179
O ×4 at 0.2944 0.3340 0.6135
F ×2 at 0.0000 0.2022 0.5000
F ×4 at 0.3772 0.2045 0.2961
F ×4 at 0.3793 0.8124 0.8021
F ×2 at 0.0000 0.8336 0.0000
Volume 84.5 Å³ per formula unit, formation energy -473 kcal/mol

---

### Zr2SbP
Space group P6_3/mmc (No. 194), 8 atoms in the conventional cell
Cell: a = 3.809 Å, c = 13.206 Å
Zr ×4 at 0.6667 0.3333 0.6033
Sb ×2 at 0.6667 0.3333 0.2500
P ×2 at 0.0000 0.0000 0.5000
Volume 83.0 Å³ per formula unit, formation energy -119 kcal/mol

---

### CsPrCdTe3
Space group Cmcm (No. 63), 24 atoms in the conventional cell
Cell: a = 4.557 Å, b = 16.587 Å, c = 11.923 Å
Cs ×4 at 0.0000 0.2523 0.7500
Pr ×4 at 0.5000 0.5000 0.5000
Cd ×4 at 0.0000 0.4610 0.2500
Te ×8 at 0.5000 0.1279 0.5513
Te ×4 at 0.0000 0.0660 0.2500
Volume 225.3 Å³ per formula unit, formation energy -180 kcal/mol
=====

== Request ==
Which lines above have "calculated" in them? List them unchanged.

== Reply ==
Relaxed crystal structures (calculated, ±1.2 kcal/mol per atom)